Most Communications are Robots Trying to Get Humans’ Attention
And How To Fix That

The next time your phone rings or alerts, ask yourself — is that message coming from a robot or a human? Across phone calls, emails and (increasingly) text messages, most communications today are simply robots trying to get the attention of humans.
The Washington Post reports that about 50% of all phone calls are spam robo-calls. A significant proportion of the rest are predictive dialers (robots) placing 148 million calls per day, gathering human attention to feed the 511,000 telemarketers working in call centers.
Statista reports that 56% of emails sent are SPAM — just another word for computer servers (robots) trying to get a few seconds of humans’ attention. Can they get a brand, an offer, or a story into your attention? That’s how they win.

-- calculated results --
# Lowest-energy products of mixtures of solids, 0 K (calculated, machine-learned potential)

CaF2 + Ru: no products of lower energy found
CaO + Rh: no products of lower energy found
SrBr2 + AuBr3: no products of lower energy found
3 GaN + 3 La → LaGa2 + La2GaN3   -123 ± 17 kcal/mol
12 As2O3 + 36 Pd → 15 AsO2 + 7 Pd5As + PdAs2O6   -59 ± 18 kcal/mol
Ce2S3 + Sb2S3: no products of lower energy found

# Bond lengths by coordination number

| bond | neighbours | average length, median (Å) | average length, middle 80% (Å) | crystals | example |
| --- | --- | --- | --- | --- | --- |
| Ca–F | 6 | 2.26 | 2.24–2.28 | 51 | CaSbF6 |
| Ca–F | 7 | 2.32 | 2.30–2.36 | 48 | CaNiF5 |
| Ca–F | 8 | 2.36 | 2.33–2.41 | 73 | Ba2CaCu3F14 |
| Ca–F | 9 | 2.46 | 2.40–2.48 | 8 | Ca2Xe9As4F42 |

# Lowest-energy products of mixtures of solids, 0 K

CaF2 + GeF4: no products of lower energy found
HgCl2 + GdCl3: no products of lower energy found

Text Messages and New Channels
Text messages are on the same downward path that email and phone have taken. Marketing via text-message grew 197% between 2015 and 2017. And 39% of businesses are now using text to engage their customers.
Robo-texts have reached a tipping point in this election season. Well over half the text messages I am receiving these days are robo-texts related to the 2020 elections. Will it stop after the election, or just shift to different topics?
Americans are shifting personal communications to other channels such as Messenger and WhatsApp. WhatsApp gives each customer an address where anyone can message them — and sending automated messages to WhatsApp numbers is now a huge part of Twilio’s business.
The lesson is clear — if you make up a new kind of contact information that’s publicly addressable, people will shift there to avoid the robots. And right after that, the robots will shift and take over.
If You Give Robots an API
So when did our phones and inboxes become an API for robots to connect to humans? Just as soon as the value of the human’s time exceeded the cost to operate the robot.
Anyone that accesses the “human API” gets to write to your memory. Read the subject line of a SPAM email and hit delete as fast as you can? That subject line was still written to your short-term memory. With enough repetition, their brand is in your long-term memory as well.
And just often enough — some human’s behavior is changed and they decide to buy or vote differently. Change the inputs stored in memory, and the outputs will change. It’s not a matter of choice.
No tech professional would set up an API where anonymous third parties get to write to your server’s memory and change its behavior. But that’s how contact information works. We protect our computer servers better than we protect our humans.
Once you understand how it works, it’s inevitable that an unsecure API with a valuable human on one end is going to be exploited until the human stops answering the phone, email, or text. It’s a variation on Gresham’s Law: bad communications drive out good ones until the network value is zero.

____________
# Lowest-energy products of mixtures of solids, 0 K (calculated, from a machine-learned potential)

2 TiSe2 + Cr = CrTi2Se4   -0.61 ± 0.3 eV
AlF3 + InF3: no products of lower energy found

---

3 K2S + 3 GeS -> Ge + 2 K3GeS3   -396 ± 50 kJ/mol
12 TcCl4 + 16 Ir -> 7 IrCl3 + 9 TcCl3 + 3 TcIr3   -128 ± 80 kJ/mol
SiS2 + Pb: no products of lower energy found
5 SnBr4 + 10 Ni -> 7 NiBr2 + 3 SnBr2 + Ni3Sn2   -472 ± 70 kJ/mol
ThCl4 + Fe: no products of lower energy found
YF3 + Co: no products of lower energy found
EuO + Hf: no products of lower energy found
HoCl3 + Ce -> Ho + CeCl3   -91 ± 10 kJ/mol

---

HfS2 + BeS: no products of lower energy found
Sb2S3 + 6 Tl → 2 Sb + 3 Tl2S   -105 ± 40 kJ/mol

---

BaBr2 + Zn: no products of lower energy found
MnI2 + RhI3: no products of lower energy found
SbI3 + AcI3: no products of lower energy found

---

CaTe + Ru: no products of lower energy found
NiBr2 + Mn → Ni + MnBr2   -178 ± 8 kJ/mol
PrN + Tm → Pr + TmN   -82 ± 20 kJ/mol
2 AlI3 + 9 Ni → 2 Ni3Al + 3 NiI2   -17 ± 30 kJ/mol
PbCl4 + 4 Rb → Pb + 4 RbCl   -1398 ± 17 kJ/mol
HfI4 + BeI2: no products of lower energy found
AlF3 + Er → Al + ErF3   -192 ± 10 kJ/mol
PtTe2 + Gd2Te3: no products of lower energy found
Ce2O3 + Ac2O3: no products of lower energy found
SnF4 + SrF2: no products of lower energy found

---

GaCl3 + 3 Li ⟶ Ga + 3 LiCl
Formation energies (kcal/mol): GaCl3 -125; Li 0; Ga 0; LiCl -98.
ΔE = 1×(0) + 3×(-98) − 1×(-125) − 3×(0) = -169 ± 3 kcal/mol

As2S3 + Lu2S3: no products of lower energy found
____________
Back to the text.

Properties of Contact Information
Contact information has several properties that enable exploitation. To fix contact information, we will need to change these properties.
1. One Address Goes to Many Recipients: We give out one email address or phone number to many recipients. If one recipient SPAMS you, they know you’re still locked-into that email address or phone number because you’ve given it to many others.
2. My Contact Info is Stored in Everyone Else’s Database. My contact info is not stored in 1 place where I have edit rights. It’s stored in 1000 places where I have no visibility or edit rights. I don’t know who has my contact info and can’t edit it in the places it is stored.
3. Messages Sent Without a Positive ID. Any robot can send a message, because we don’t have a positive ID on the sender. Sender-blocking tools and reputation management tools don’t work because the robot can change the sending address with every message.
4. Recipient Addresses Can Be Transferred. If I give my email address to one person or company, they put it on a list and sell it to someone else. Or a 3rd party can hack into their database and steal my contact info.
5. You Can’t Take It Back: Once you give out your phone number or email address — you can’t take it back! They can use it as many times as they want, for as many reasons as they want. Companies routinely demand contact information to let a live human help you today, and then have a robot use that information to SPAM you for years afterward.

A New Kind of Contact Information
Let’s say I meet you at a conference. You want my contact information. I say, “point your phone camera at this QR code. It’s a link where you can call me, text me, email me or get on my calendar.” I could also email or text you the link (from a no-reply address, of course).
The link is a unique address for the conversation between me and you. That’s a different kind of address, and a different kind of contact information. It might look like this:
And it solves the problems:
1. One Address Per Recipient. If I give my address to 10 different people, each person gets a different, unique web address. This address is nontransferable — nobody else can use it.
2. Positive ID Required to send Messages. We get a positive ID on a human when you go to the website. Getting a positive ID means blocking and reputation-tracking systems can work over time, and robots are not allowed.
3. Change Access / Block at Any Time. I can add or remove contact methods — such as taking away your ability to call me by phone. Or block you anytime. I’m only changing my conversation with you, and not affecting everyone else.
4. My Contact Info is Under My Control. If I change my phone number, the new phone number is used when anyone visits their unique conversation page and clicks the “Call” button. I can update my information in one place, and it’s completely transparent to everyone who contacts me. They don’t even know it happened, since they never had my phone number anyway.
Reverse Compatibility
What about the websites and companies that demand a phone number and email address? How can we solve contact information if sometimes you have to give out your info to spammers?
To solve that problem, we need to have the reverse compatibility. Let’s imagine I have a new, “screened” phone number and email address. They look just like any other phone number and email address, but they go to a central web service instead of to my phone and inbox.
Any call, text or email that comes into these addresses is compared to a list of my “Unique Conversations”. If I have a conversation with you, and you’re allowed to call me, then your call gets forwarded to my real phone.
If not, it gets treated as a suspected robo-call. The same principle works for email — if I have a conversation set up with your email address, then your emails are added to the conversation and sent through to me.
It’s magic: The right calls and emails get through, and all the robots and sales calls get blocked. It’s like having a personal assistant.
Check Out What We’re Building
My team and I are building this kind of solution today. If you want to learn more or sign up as a Beta tester, check us out at